Given.
=====
# Crystal structures (calculated, ±0.07 eV/atom)

Au3Sb2F18
Space group P2_1/c (No. 14), 46 atoms in the conventional cell
Cell: a = 9.029 Å, b = 8.382 Å, c = 10.000 Å, β = 119.85 °
Sb ×4 at 0.8619 0.8756 0.7209; neighbours 6 F at 1.85–2.02 Å
Au ×2 at 0.5000 0.5000 0.5000; neighbours 4 F at 2.13 Å
Au ×4 at 0.6678 0.1680 0.3684; neighbours 4 F at 1.87–1.98 Å
F ×4 at 0.9421 0.0553 0.8440; neighbours 1 Sb at 1.85 Å
F ×4 at 0.0288 0.8946 0.6651; neighbours 1 Sb at 1.86 Å
F ×4 at 0.5975 0.2102 0.6902; neighbours 1 Au at 1.87 Å
F ×4 at 0.6420 0.5183 0.7444; neighbours 2 Au at 1.93–2.13 Å
F ×4 at 0.6893 0.1414 0.9868; neighbours 2 Au at 1.94–2.14 Å
F ×4 at 0.7496 0.7188 0.5704; neighbours 1 Sb at 1.87 Å
F ×4 at 0.7207 0.4711 0.0472; neighbours 1 Au at 1.98 Å, 1 Sb at 2.02 Å
F ×4 at 0.9832 0.7693 0.3784; neighbours 1 Sb at 1.85 Å
F ×4 at 0.6721 0.6267 0.2495; neighbours 1 Sb at 1.87 Å
Volume 328.2 Å³ per formula unit, formation energy -1.682 eV/atom

TaRu3
Space group P6_3/mmc (No. 194), 8 atoms in the conventional cell
Cell: a = 5.528 Å, c = 4.362 Å
Ta ×2 at 0.6667 0.3333 0.2500; neighbours 12 Ru at 2.71–2.76 Å, 6 Ta at 3.87 Å
Ru ×6 at 0.3321 0.1661 0.7500; neighbours 8 Ru at 2.70–2.77 Å, 4 Ta at 2.71–2.76 Å
Volume 57.7 Å³ per formula unit, formation energy -0.182 eV/atom

UCuGa
Space group P6_3/mmc (No. 194), 6 atoms in the conventional cell
Cell: a = 4.575 Å, c = 5.823 Å
U ×2 at 0.0000 0.0000 0.5000; neighbours 8 U at 2.91–4.58 Å, 6 Ga at 3.02 Å, 6 Cu at 3.02 Å
Ga ×2 at 0.6667 0.3333 0.7500; neighbours 5 Cu at 2.64–2.91 Å, 6 U at 3.02 Å
Cu ×2 at 0.6667 0.3333 0.2500; neighbours 5 Ga at 2.64–2.91 Å, 6 U at 3.02 Å
Volume 52.8 Å³ per formula unit, formation energy -0.240 eV/atom

LuRhSn
Space group P-62m (No. 189), 9 atoms in the conventional cell
Cell: a = 7.515 Å, c = 3.603 Å
Lu ×3 at 0.4004 0.4004 0.5000; neighbours 5 Rh at 2.92–3.01 Å, 6 Sn at 3.08–3.21 Å, 6 Lu at 3.60–3.98 Å
Sn ×3 at 0.7320 0.7320 0.0000; neighbours 4 Rh at 2.70–2.78 Å, 6 Lu at 3.08–3.21 Å
Rh ×2 at 0.6667 0.3333 0.0000; neighbours 3 Sn at 2.78 Å, 6 Lu at 2.92 Å
Rh ×1 at 0.0000 0.0000 0.5000; neighbours 6 Sn at 2.70 Å, 3 Lu at 3.01 Å
Volume 58.7 Å³ per formula unit, formation energy -0.972 eV/atom

EuHgSn
Space group P6_3mc (No. 186), 6 atoms in the conventional cell
Cell: a = 4.863 Å, c = 7.834 Å
Eu ×2 at 0.0000 0.0000 0.7521; neighbours 6 Hg at 3.21–3.67 Å, 6 Sn at 3.27–3.60 Å, 8 Eu at 3.92–4.86 Å
Sn ×2 at 0.6667 0.3333 0.9650; neighbours 4 Hg at 2.89–3.23 Å, 6 Eu at 3.27–3.60 Å
Hg ×2 at 0.6667 0.3333 0.5528; neighbours 4 Sn at 2.89–3.23 Å, 6 Eu at 3.21–3.67 Å
Volume 80.2 Å³ per formula unit, formation energy -0.719 eV/atom

CePd2Si2
Space group I4/mmm (No. 139), 10 atoms in the conventional cell
Cell: a = 4.192 Å, c = 9.924 Å
Ce ×2 at 0.5000 0.5000 0.5000; neighbours 10 Si at 3.19–3.78 Å, 8 Pd at 3.25 Å, 4 Ce at 4.19 Å
Si ×4 at 0.0000 0.0000 0.6193; neighbours 1 Si at 2.37 Å, 4 Pd at 2.46 Å, 5 Ce at 3.19–3.78 Å
Pd ×4 at 0.0000 0.5000 0.7500; neighbours 4 Si at 2.46 Å, 4 Pd at 2.96 Å, 4 Ce at 3.25 Å
Volume 87.2 Å³ per formula unit, formation energy -0.993 eV/atom

# Crystal structures (±0.05 eV per atom)

BiF3
Space group Pc (No. 7), 16 atoms in the conventional cell
Cell: a = 6.911 Å, b = 5.786 Å, c = 6.270 Å, β = 106.69 °
Bi ×2 at 0.3719 0.7661 0.6788; neighbours 8 F at 2.12–2.81 Å
Bi ×2 at 0.8719 0.7342 0.1786; neighbours 7 F at 2.12–2.64 Å
F ×2 at 0.6858 0.3422 0.2998; neighbours 2 Bi at 2.17–2.39 Å
F ×2 at 0.4109 0.5138 0.9774; neighbours 2 Bi at 2.12–2.33 Å
=====

Exercise.
Give each line further up that contains "formula".

Solution.
Volume 328.2 Å³ per formula unit, formation energy -1.682 eV/atom
Volume 57.7 Å³ per formula unit, formation energy -0.182 eV/atom
Volume 52.8 Å³ per formula unit, formation energy -0.240 eV/atom
Volume 58.7 Å³ per formula unit, formation energy -0.972 eV/atom
Volume 80.2 Å³ per formula unit, formation energy -0.719 eV/atom
Volume 87.2 Å³ per formula unit, formation energy -0.993 eV/atom